Since the last time I wrote about how to use to perform pseudo-geocoding tasks in QGIS, there have been considerable improvements in the multi-platform, free, and open source GIS software. Now, geocoding (turning addresses into coordinates) is more automatic, albeit difficult to setup. (Okay, this has been around June 2009 and I just found out about it in October 2010.)

Once you install all the components, you’ll never have to do this again.

This method can only geocode one address at a time, but it will geocode all of the addresses into a single shapefile.

-- a data listing --
Calculated positions (Å) and forces (kJ/mol/Å, ±0.9), distorted molecules. Atoms in the order of the SMILES, hydrogens last

# C#C[C@@H](Nc1ccc(N)cc1)C(=O)O

Energy above the relaxed shape: 29.9 kJ/mol

24
positions, forces
C -1.197 -1.229 4.304 -1.1 -1.0 2.2
C -0.603 -0.786 3.355 -14.0 4.6 -22.1
C 0.080 -0.234 2.189 117.5 21.1 30.1
N -0.802 0.052 1.104 -502.9 -229.8 85.6
C -0.399 -0.072 -0.214 117.8 19.6 -82.7
C -1.269 -0.435 -1.241 -12.4 -1.4 21.7
C -0.841 -0.461 -2.559 5.6 0.9 -1.4
C 0.472 -0.122 -2.890 -3.4 -0.1 -1.8
N 0.921 -0.211 -4.213 2.0 0.2 -0.6
C 1.339 0.238 -1.861 5.5 -0.3 5.5
C 0.912 0.265 -0.538 16.2 -3.8 -43.4
C 0.762 1.090 2.600 21.6 -6.1 24.5
O 1.814 1.121 3.168 5.6 7.0 2.8
O 0.066 2.177 2.269 6.3 7.9 8.7
H -1.705 -1.622 5.150 1.3 0.5 -0.7
H 0.881 -0.911 1.883 9.3 -2.8 10.1
H -1.708 -0.573 1.243 225.5 185.3 -34.6
H -2.293 -0.699 -1.008 0.4 0.3 1.1
H -1.531 -0.757 -3.338 0.3 0.3 1.5
H 0.196 -0.076 -4.898 -0.5 0.3 -0.3
H 1.712 0.379 -4.414 -1.2 -0.9 0.5
H 2.363 0.499 -2.091 1.3 0.1 -1.9
H 1.618 0.563 0.226 -2.2 0.8 0.2
H -0.702 1.859 1.759 1.4 -2.9 -4.8

# C=CC/C=C/OCc1ccc(C#N)cc1

Energy above the relaxed shape: 573.1 kJ/mol

28
positions, forces
C 2.360 -0.937 0.407 -591.5 -840.7 -245.2
C 2.326 -2.280 0.169 -389.6 449.1 -187.6
C 1.167 -2.940 -0.429 -534.6 -103.1 338.4
C -0.222 -2.054 -0.422 174.9 41.8 -189.2
C -0.785 -1.760 -1.654 -165.2 194.1 435.7
O -1.906 -0.888 -1.924 229.9 -73.0 342.4
C -2.250 -0.285 -0.601 -173.7 484.1 -627.7
C -1.514 0.931 -0.086 146.2 -305.4 -744.4
C -0.581 1.546 -0.966 -45.1 -93.4 -28.9
C 0.326 2.471 -0.495 -381.5 -152.8 281.7
C 0.209 2.906 0.871 -493.8 -693.6 -249.8
C 0.963 3.861 1.282 900.0 963.2 501.8
N 1.797 4.704 1.686 -483.6 -459.3 -231.3
C -0.704 2.135 1.702 158.9 207.5 -154.3
C -1.550 1.188 1.152 -115.9 17.9 903.0
H 1.614 -0.327 0.245 -348.5 280.0 -109.6
H 3.177 -0.668 0.614 1065.6 439.5 361.0
H 2.968 -2.951 0.471 402.7 -256.2 129.0
H 1.171 -3.513 -1.347 68.1 5.5 -12.7
H 0.841 -3.724 0.470 80.7 111.4 -225.8
H -0.424 -1.506 0.535 0.6 -73.0 -111.8
H -0.499 -2.193 -2.506 117.7 -158.1 -296.7
H -2.473 -0.900 0.101 -51.1 -448.3 417.6
H -3.249 0.087 -0.874 -1.2 17.1 6.7
H -0.605 1.147 -2.009 28.4 70.2 93.5
H 0.813 2.987 -1.173 292.7 229.7 -272.2
H -0.691 2.370 2.724 -19.3 14.5 118.7
H -2.185 0.581 1.996 128.2 131.3 -242.1

# CC(C)(C)[C@@H]1C(=O)OC[C@H]1c1ccncc1

Energy above the relaxed shape: 174.6 kJ/mol

33
positions, forces
C 2.370 1.568 -1.112 -291.7 205.9 104.7
C 1.047 0.780 -1.162 -98.0 111.8 -146.4
C 0.783 0.295 -2.594 194.1 -49.0 -137.4
C -0.136 1.722 -0.822 603.0 396.0 -161.7
C 1.069 -0.355 -0.202 -98.5 -69.7 60.4
C 1.999 -1.483 -0.589 194.9 -124.2 -35.7
O 3.078 -1.516 -1.150 -134.8 94.8 52.5
O 1.493 -2.684 -0.184 -9.7 55.4 -20.4
C 0.291 -2.466 0.489 -252.0 -150.9 -1.1
C -0.306 -1.138 0.085 204.0 99.6 -259.3
C -1.253 -0.529 0.998 114.4 54.0 347.6
C -2.578 -0.415 0.755 -59.2 115.1 235.8
C -3.399 0.111 1.805 -245.9 -122.5 -473.8
N -3.006 0.428 2.940 -64.3 198.5 437.1
C -1.740 0.399 3.280 204.1 -196.9 -351.6
C -0.817 -0.112 2.332 -13.3 30.8 17.8
H 3.132 0.948 -1.318 276.5 -201.9 -60.1
H 2.487 2.016 -0.101 5.0 -22.7 -58.1
H 2.351 2.378 -1.851 -5.2 -15.2 21.0
H -0.132 -0.265 -2.737 -36.0 11.1 12.6
H 1.608 -0.373 -3.016 -83.0 58.5 92.1
H 0.830 1.128 -3.315 -45.8 -6.9 44.2
H -0.086 2.145 0.141 27.2 29.0 139.9
H -1.000 1.317 -0.931 -529.4 -249.3 -95.2
H -0.012 2.656 -1.528 -51.1 -173.5 107.6
H 1.377 0.107 0.721 43.2 -29.3 71.7
H -0.447 -3.273 0.239 83.0 40.2 10.3
-- end --

  1. Download QGIS.
  2. Download and install Python SetupTools. This includes the easy_install function that will download a necessary Python script, simplejson. On Mac you will have to use the Terminal (Applications>Utilities). Email me if you run into problems.
  3. Install simplejson. In the command line (Terminal for Mac; in Windows press Start>Run>”cmd”>Enter), type “easy_install simplejson”.
  4. Download the GeoCode plugin by Alessandro Pasotti via QGIS>Plugins>Fetch Python Plugins. You may have to load additional repositories to see it.
  5. Install geopy. In the command line (like step 3), type “easy_install geopy”.
  6. Specify your project’s projection in File>Project Properties.
  7. Get a Google Maps API key and tell the GeoCode plugin about it (QGIS>Plugins>GeoCode>Settings). You will need a Google account. If you don’t have your own domain name, you can just enter “” when it asks for your domain.
  8. Geocode your first address by clicking on Plugins>GeoCode>Geocode. Type the full address (e.g. 121 N LaSalle Street, Chicago, IL for City Hall).
  9. The geocoded address will then appear in your Layers list as its own shapefile. All addresses geocoded (or reverse geocoded) in this project will appear in the same layer (therefore same attribute table).

Once you install all the components, you’ll never have to do this again. Geocoding will be available each and every time you use QGIS in the future on that workstation.


  • When you’re done geocoding,  save your results as a shapefile (right click the layer and click “Save as shapefile”). Twice I’ve lost my results after saving the project and quitting QGIS. When I reopened the project, the results layer was still listed, but contained no data.
  • Add a “name” column to the GeoCoding Plugin Results layer’s attribute table (toggle editing first). You can then type in the name of the building or destination at the address you geocoded. Edit the layer’s properties to have that name appear as a label for the point.

A map I made with QGIS showing three geocoded points of interest in Chicago. Data from City of Chicago’s GIS team.